The DTRA season launch has become a fixture on the UK flat track calendar. It's always held in London, originally at Bolt, more recently at the Bike Shed's arch 3, and it's always been popular. On the surface, it's an unusual idea. Most race clubs have end of year presentation events, not pre-season launches, but it really works and is a good way to get racers, sponsors, supporters and staff together (all pictured in one snap above, with DTRA bossman mouthing off on the big screen) and fired up for the racing. Here are some photos I took at the launch.

Jason has had more bikes featured in Sideburn that any other person. This is his latest and will be in a future issue. It's an XLR900 with all the right bits and bobs.

Jason's customised tyre... We're going to offer kits to customise your own 19-inchers soon. The wheel is a very rare 8-spoke Performance Machine alloy.

Jason also brought this wonderful Norton. More on this later in the post.

Wilbur, who wrote a feature for Sideburn 35, brought his Lazer-framed Honda

The Greenfield Dirt Track team were in full effect, from mini bikes to pro-class racers.

Krazy Horse have become great supporters of the UK series. This is Lee Kirkpatrick's hooligan. Lee is one KH's mechanics and a heck of a racer. He will be back for the 2019 Hooligan series.

Lee will also race this Zaeta DT in the Pro/Inters class.

World renowned custom builder, Charlie Stockwell has built this stunning Sportster Hooligan to jump into the UK race series for the first time.

Brink Sr and Junior, plus Sideburn goggles.

On the espresso martinis! Guy, Jeff, Geoff and Jonas (who came all the way from Barcelona for the day, just for this event!)

Jacek and his cool Rebels race jacket.

James 'Leftie' Smith and his redesigned Hooligan Sportster with S&S pipes and self-made carbon-fibre bodywork.

That Norton we mentioned previously, well, Fiete from Germany bought it...

Impulse purchase = Happy man
To Fiete's left is Paul Harrison, long-time UK racer and now busy fettling, repairing and improving many of the UK Vintage flat track race bikes.

John from E-Volve Motorcycles and their 2019 Honda CRF450. John has sponsored Toby Hales and Jordan Miller for the last few seasons. Toby won the 2018 title on the E-Volve Husqvarna, but has moved to the Greenfield Kawasaki team for 2019. The 2018 Hooligan champ Gary Birtwistle will ride this Honda in the pro class and will be a title threat.

Brink with his Noise Cycles XG750 hooligan, that we featured in SB29. It now has a Co-Built pipe. He rode it home from the Bike Shed...

Leah and her Krazy Horse Scout Hooligan.

Very happy with her Sideburn Hooligan with Pigtails shirt.

Ross, one of the Bike Shed's key staff, unveiled his Wasp MT-07. See a full post on it here - Wasp Yamaha MT-07.
Thanks to the Bike Shed for hosting the event.
Thanks to Indian Motorcycle for supporting the UK amateur race series.

The new season starts in less than two weeks, at King's Lynn. The UK scene has grown to such an extent that all races are now two-dayers.
Poster art: Ryan Quickfall

#BikeShed #HarleyDavidson #London #DTRA #DTRA2019 #PerformanceMachine #WilburSkipp #Sideburn35 #Lazerframes #Honda #Zaeta #KrazyHorse #Sportster #Hooligan #DTRAHooligan #AdamBrinkworth #RebelsAlliance #JamesSmith #SSCycles #TobyHales #GaryBirtwistle #NoiseCycles #CoBuilt #NoiseCycle #Waspframes #Yamaha #RyanQuickfall #Indian #LeahTokelove #Greenfield #Megapost

To do:
Which lines further down have "CCO" in them? List them unchanged.

Input:
~~~
Geometry (computed, isolated molecules, Å, at the energy minimum)

**O=CCO[C@H]1C[C@@](Cl)(NC(=O)[C@@H](Cl)CNO)c2[nH]nnc2N1, C10H14Cl2N6O4**

36
O=CCO[C@H]1C[C@@](Cl)(NC(=O)[C@@H](Cl)CNO)c2[nH]nnc2N1 C10H14Cl2N6O4
C 0.497 1.318 -2.668
H 1.046 -0.666 -2.081
C -0.819 -2.121 3.759
N -1.470 3.497 -0.526
O 3.514 -0.378 -2.613
Cl 1.427 -2.457 2.264
N -2.027 1.704 0.495
H 3.292 2.531 -3.723
H -0.321 1.003 -3.319
H -0.674 -1.082 4.058
H 1.521 0.594 -0.928
H -2.763 -1.913 3.310
H -2.521 1.110 1.143
H 4.769 1.172 -2.340
C -0.733 2.479 -1.021
C 2.798 1.898 -2.982
Cl -1.728 -0.944 -1.717
C -0.886 -1.231 1.390
O -2.010 -0.786 1.580
C -1.068 1.314 -0.377
H -0.025 3.314 -2.695
H 0.791 -1.319 0.271
H -0.214 -2.754 4.403
C -0.356 -2.322 2.312
H -0.742 -3.274 1.949
O -2.401 -3.809 3.557
C 3.765 0.800 -2.619
N 0.221 2.597 -2.026
N -2.260 3.007 0.405
C 0.726 0.254 -1.597
N -2.216 -2.444 3.979
H -2.759 -4.223 4.345
O 1.590 1.452 -3.544
C -0.505 -0.009 -0.724
H 2.632 2.522 -2.097
N -0.087 -0.834 0.378

Rotational constants (GHz): 0.347, 0.154, 0.124

**CC(C)(C)CC(=O)[C@H](O)B(O)O, C7H15BO4**

27
CC(C)(C)CC(=O)[C@H](O)B(O)O C7H15BO4
C 1.085 -1.586 -0.747
O -1.094 -1.907 0.068
H -2.678 -0.046 -0.234
O 2.936 -0.940 0.914
B 2.370 -1.908 0.147
H 0.467 1.660 -1.420
C -0.122 -1.174 0.064
H -3.044 1.682 -0.150
H 0.951 0.484 0.856
H -1.168 2.245 -1.731
H -0.811 0.530 -1.893
C -0.592 1.423 -1.305
H 2.350 -3.680 -0.513
H 1.322 -0.741 -1.407
H -0.927 2.414 1.983
C -0.080 0.134 0.804
H -1.301 3.337 0.525
O 2.881 -3.157 0.100
H 0.359 2.820 0.840
C -2.441 0.882 0.282
H 3.711 -1.263 1.380
H -0.142 -2.946 -1.286
C -0.960 1.231 0.165
O 0.776 -2.736 -1.517
H -2.729 0.766 1.328
H -0.430 -0.049 1.822
C -0.688 2.528 0.925

Rotational constants (GHz): 1.546, 0.540, 0.466

**C=Cc1cc(N)n[nH]1, C5H7N3**

15
C=Cc1cc(N)n[nH]1 C5H7N3
H 0.052 1.694 -1.190
H 0.772 -2.099 -1.297
N -0.632 1.548 0.721
N -0.096 1.065 -0.425
H -1.394 1.547 3.060
H 1.577 -1.179 -3.387
C 1.167 -0.533 -2.628
C 0.142 -0.264 -0.383
C 0.718 -1.032 -1.472
C -0.271 -0.685 0.868
H -0.245 -1.689 1.251
H 1.144 0.526 -2.848
C -0.740 0.484 1.505
N -1.329 0.586 2.763
H -0.865 0.029 3.462

Rotational constants (GHz): 7.324, 1.280, 1.092

**CC(=O)Oc1ccc2ccc(C(C)(C)C)cc2n1, C15H17NO2**

35
CC(=O)Oc1ccc2ccc(C(C)(C)C)cc2n1 C15H17NO2
H 4.975 0.730 -0.990
C 2.883 1.149 -0.639
H 3.901 -0.086 -2.126
C -0.913 -0.906 -1.211
C 3.144 1.565 0.806
H 2.737 2.169 -2.565
H -4.413 -0.926 4.346
H -5.269 -2.246 3.564
H -6.007 -0.626 3.603
C 1.161 -0.026 -2.084
H -2.473 -1.916 -2.323
H 1.818 0.140 -2.927
N -1.340 -0.639 1.170
C -4.413 -0.839 2.223
C 2.883 2.408 -1.513
O -4.844 -0.115 1.370
H -0.304 -1.014 -3.280
H 2.089 3.090 -1.207
C -2.158 -1.564 -1.350
C -5.077 -1.176 3.521
C 0.694 0.206 0.259
H 4.042 -0.680 -0.471
C 1.549 0.431 -0.795
C -2.468 -1.248 0.982
H 0.926 0.526 1.263
H 3.838 2.927 -1.416
H -3.909 -2.229 -0.300
H 2.380 2.253 1.170
C -0.541 -0.458 0.075
H 3.177 0.703 1.472
C -0.028 -0.674 -2.290
C 4.016 0.219 -1.086
O -3.214 -1.479 2.131
H 4.107 2.072 0.867
C -2.948 -1.742 -0.251

Rotational constants (GHz): 1.044, 0.193, 0.174
~~~

Result:
**O=CCO[C@H]1C[C@@](Cl)(NC(=O)[C@@H](Cl)CNO)c2[nH]nnc2N1, C10H14Cl2N6O4**
O=CCO[C@H]1C[C@@](Cl)(NC(=O)[C@@H](Cl)CNO)c2[nH]nnc2N1 C10H14Cl2N6O4